from the fanzine File 770 #153
Each year's Worldcon used to vote for the next year's site. After a while we went to voting two years ahead; the 30th Worldcon "L.A.Con" (in retrospect "L.A.con I") of 1972 won its election in 1970 at Heidelberg. Then we went to three years; the 64th Worldcon "L.A.con IV" of 2006 (File 770 150) won in 2003 at Toronto. Now we have re-adopted two years, and the 2008 Worldcon "Denvention III" will decide where the 2010 Worldcon shall be.
So far the Melbourne for 2010 bid is running unopposed. This is a kind of compliment, the community – fans, pros, and all kinds of folk are involved with Worldcons, some in more than one capacity – saying "We can't do better than that."
Since the bid if it succeeds will formally or informally constitute Aussiecon IV, following the 1975, 1985, and 1999 Worldcons, its slogan is "Let's do it again in 2010." Not all bids have slogans. The L.A.con I slogan was "Sei auf der Seite der Engel" (German, "Be on the side of the angels"), which you may evaluate freely as a pun on the name of the bidding city, where I live, and as truth.
You could say the 2010 bid started as a kind of joke. You don't have to; the bid committee already has, describing on its Website the remarkable first 48 hours. [As of June 2009, no longer available on its Website, but archived on Sharon Sbarsky's.] Those of us who saw it happen at ConJosé the 2002 Worldcon know why this bid has firends (note spelling) and why, as so often has been the case, Mark Olson (1989 Worldcon chair), Joe Siclari (1992 Worldcon chair), and their firends can be blamed.
In the commotion of those days Stephen Boucher emerged as the bid chair. Some have greatness thrust upon them. His name is great in s-f, although "Anthony Boucher" was a pseudonym and if there is anything false about Stephen I have yet to see it. Many things were on our minds about this bid, if as had not yet grown clear a bid it was. I had been thinking about the year. Perhaps you have too.
It was not the first time a kind of joke turned into a Worldcon bid. You may know, and whether you do or not you can read in Harry Warner's fine history of 1950s fandom A Wealth of Fable, about Solacon the 1958 Worldcon. The 1992 hardbound edition has in the back-cover cartoon by Steve Stiles, just above Walt Kelly's Pogo Possum and a bug-eyed monster, a man carrying a sign "South Gate in '58". That was the Solacon slogan. Also at upper left is Jon Lackey's 1958 Masquerade entry.
Of South Gate in '58 Rick Sneary was the mastermind. In our international way British fans Walt Willis and Atom supported South Gate, which won at the 15th Worldcon, London, and was duly held. Tony Boucher called it the purest Worldcon. The Mayor of South Gate as a punster rivaled Willis. At the end Sneary went on stage carrying a sign "South Gate again in 2010".
I wrote, or to be more pure I ought to say I edited, the Program Book for L.A.con II the 1984 Worldcon. Among its advertisements was a simple block of text "South Gate again in 2010." Then and now no secret concealed who put it there; not Sneary. The fated year was still decades away.
Sneary died. June & Len Moffatt and I edited his memorial fanzine Button-Tack. In 1996 was L.A.con III. Long before ConJosé it became apparent that Los Angeles would bid for and might well win 2006, in which case nothing less than a miracle could yield a South Gate Worldcon in 2010. What was the world coming to?
According to the Book of Esther and a Rodgers & Hammerstein musical – also of 1958 – a hundred million miracles are happening every day, and those who say they don't agree are those who do not hear or see. I went to find Stephen Boucher.
I didn't know Melbourne. "Tell me," I asked him, "is there by some chance in or near Melbourne any district or neighborhood which is or reasonably could be called South Gate?" He looked at me wide eyed, and to this day even his wife insists, innocent. "But of course there is," he said. By then he had maps. He opened one. "Right here." In fact, where his bid meant to hold the Worldcon. The present article is occasioned by his wife's sending photographic evidence.
-- numbers from a calculation --
**Bond strengths, calculated (gas phase, 298.15 K, some bonds left out, ±0.5 kcal/mol)**

C#CCNCC(=O)OC

bond	radicals formed	bond dissociation enthalpy (kcal/mol)
C-C	[C]#C + [CH2]NCC(=O)OC	116.2
C-N	C#C[CH2] + COC(=O)C[NH]	70.4
C-N	C#CC[NH] + [CH2]C(=O)OC	79.8
C-C	C#CCN[CH2] + CO[C]=O	86.6
C-O	C#CCNC[C]=O + C[O] (methoxy radical)	99.9
C-H	[C]#CCNCC(=O)OC + [H] (hydrogen atom)	132.8
C-H	C#C[CH]NCC(=O)OC + [H] (hydrogen atom)	81.4
N-H	C#CC[N]CC(=O)OC + [H] (hydrogen atom)	97.7
C-H	C#CCN[CH]C(=O)OC + [H] (hydrogen atom)	81.1
C-H	C#CCNCC(=O)O[CH2] + [H] (hydrogen atom)	99.4

C#CCNCC(F)(F)F

bond	radicals formed	bond dissociation enthalpy (kcal/mol)
C-C	[C]#C + [CH2]NCC(F)(F)F	116.9
C-N	C#C[CH2] + [NH]CC(F)(F)F	72.0
C-N	C#CC[NH] + [CH2]C(F)(F)F	85.7
C-C	C#CCN[CH2] + F[C](F)F	93.3
C-F	C#CCNC[C](F)F + [F] (fluorine atom)	127.8
C-H	[C]#CCNCC(F)(F)F + [H] (hydrogen atom)	133.0
C-H	C#C[CH]NCC(F)(F)F + [H] (hydrogen atom)	81.9
N-H	C#CC[N]CC(F)(F)F + [H] (hydrogen atom)	97.2
C-H	C#CCN[CH]C(F)(F)F + [H] (hydrogen atom)	92.8

C#CCNCC(N)=O

bond	radicals formed	bond dissociation enthalpy (kcal/mol)
C-C	[C]#C + [CH2]NCC(N)=O	117.3
C-N	C#C[CH2] + [NH]CC(N)=O	70.2
C-N	C#CC[NH] + [CH2]C(N)=O	82.3
C-C	C#CCN[CH2] + N[C]=O	82.4
C-N	C#CCNC[C]=O + [NH2] (amino radical)	100.3
C-H	[C]#CCNCC(N)=O + [H] (hydrogen atom)	133.1
C-H	C#C[CH]NCC(N)=O + [H] (hydrogen atom)	82.6
N-H	C#CC[N]CC(N)=O + [H] (hydrogen atom)	95.9
C-H	C#CCN[CH]C(N)=O + [H] (hydrogen atom)	87.7
N-H	C#CCNCC([NH])=O + [H] (hydrogen atom)	114.1

-----

## Isomers (computed, gas phase, 298.15 K)

### C10H16O4 (±0.2 kcal/mol)

isomer: ΔH relative to the lowest isomer listed (kcal/mol)
- COC(=O)[C@H]1C[C@@H](C(C)(C)C)C(=O)O1: 1.0
- COC(=O)[C@H]1C[C@H](C(C)(C)C)C(=O)O1: 0.0

### C12H15N (±0.6 kcal/mol)

- C=C(/C=C/Cc1ccccc1)CN: 28.3
- C=C(/C=C/c1ccc(C)cc1)CN: 23.1
- C=C(/C=C/c1ccc(N)cc1)CC: 18.1
- CC(C)(C#N)CCc1ccccc1: 2.5
- CCC(C)(C)c1ccc(C#N)cc1: 2.3
- CC(C)(CC#N)Cc1ccccc1: 0.0

### C17H22O (±0.3 kcal/mol)

- C=CC[C@H](C=C)C[C@@H](C=C)c1ccc(OC)cc1: 1.0
- C=CC[C@H](C=C)C[C@H](C=C)c1ccc(OC)cc1: 0.0

### C19H35N3O2 (±0.3 kcal/mol)

- C=C[C@H]1CCC[C@]2(C(C)(C)C)OC[C@@H](O[C@@]3(NN)C[C@@H]3CN)[C@H]2C1: 11.5
- C=C[C@H]1CCC[C@@]2(C(C)(C)C)OC[C@H](O[C@]3(NN)C[C@H]3CN)[C@@H]2C1: 9.4
- C=C[C@H]1CCC[C@@]2(C(C)(C)C)OC[C@H](O[C@]3(NN)C[C@@H]3CN)[C@H]2C1: 2.8
- C=C[C@H]1CCC[C@]2(C(C)(C)C)OC[C@H](O[C@]3(NN)C[C@H]3CN)[C@@H]2C1: 0.0

### C9H13N (±0.5 kcal/mol)

- C[C@H](N)Cc1ccccc1: 0.6
- Cc1ccc([C@H](C)N)cc1: 0.0

### C10H10ClNO2 (±0.2 kcal/mol)

- N#Cc1ccc(C[C@H](O)[C@H](O)Cl)cc1: 0.1
- N#Cc1ccc(C[C@H](O)[C@@H](O)Cl)cc1: 0.0

-----

Vibrations (calculated, isolated molecules, harmonic)

**NN[C@H](C(=O)O)c1noc(Cl)n1, C4H5ClN4O3**

Frequencies (harmonic, cm-1): 38, 50, 76, 98, 154, 204, 225, 292, 337, 382, 406, 416, 499, 517, 558, 645, 687, 709, 762, 785, 883, 910, 920, 947, 1008, 1036, 1146, 1162, 1186, 1251, 1280, 1295, 1344, 1384, 1395, 1527, 1540, 1601, 1666, 1823, 3079, 3471, 3539, 3592, 3762
Zero-point energy: 302.6 kJ/mol
Entropy at 298.15 K (vibrations below 60 cm^-1 counted as 60): 443.4 J/(mol K)
Rotational constants (GHz): 1.552, 0.441, 0.420

**NN[C@H](/C=C\c1ccc2ccnnc2c1)OC(=O)c1ccco1, C16H14N4O3**
-- end --
I acknowledge the fannish tradition which understands carpe diem as find fault every day. It has been remarked to me that between South Gate near Los Angeles and Southgate in Melbourne there is a measure of orthographic dissimilitude. I could, if moved to riposte, point to the arrangements between the Mayor of South Gate and the Mayor of Los Angeles, or simply say of myself that I am known to back space. Instead I only say, "Let's do it again in 2010!"